Issue when exporting to/from JSON

hello guys!
thank you for the update, I tried exporting with the new version, and the initial issue is solved, thanks for that!
however when I performed further testing I noticed another 2 issues where data was corrupted, it may not be related to the initial issue though, let me know if I should create another topic for that.
there are 2 issues (It happened with both XLSX and CSV exports):

  1. if the array contains only one element it will be treated as a property - see the difference between initial.json and output.json CurrencyConfigurations1
    image.png (44.0 KB)
    image.png (57.9 KB)

  2. the initial.json contains 2 objects with the array of objects CurrencyConfigurations2, the output.json has merged the arrays for some reason:
    the first object contains 5 items:
    image.png (38.6 KB)
    the second object contains 1 item:
    image.png (57.1 KB)

but both in the ouput.json and exported xlsx file they are getting merged:
image.png (35.0 KB)

I am attaching the files I mentioned (9.3 KB)

I appreciate any help you can provide.



Thank you for providing the screenshots and template file. In order to accurately assess your issue, could you please zip and attach a standalone console application (source code without compilation errors) that reproduces the issues on our end? Additionally, please provide the expected Excel files and JSON data files (after processing) for reference. We will investigate your issue(s) promptly.

PS. Please note that I have created a new topic by splitting your post for better evaluation and management.

We can reproduce the issues by testing on the latest version v24.7 using sample file and the following sample code. Found that data misplacement and loss occurred when importing JSON into Excel, and single node is exported as attributes when exporting file to JSON.

The sample code as follows:

Workbook workbook = new Workbook(filePath + "initial.json");
workbook.Save(filePath + "out_net.xlsx");

JsonSaveOptions options = new JsonSaveOptions();
options.HasHeaderRow = true;
options.ExportNestedStructure = true;
workbook.Save(filePath + "out_net.json", options);

We have opened the following new ticket(s) in our internal issue tracking system and will deliver their fixes according to the terms mentioned in Free Support Policies.

Issue ID(s): 
CELLSNET-56240: Data misplacement and loss occurred when importing JSON into Excel
CELLSNET-56241: Single node is exported as attributes when exporting file to JSON

You can obtain Paid Support Services if you need support on a priority basis, along with the direct access to our Paid Support management team.

Thanks for the response.
Attaching the assets requested in case it helps with the investigation. We’re evaluating your product for adoption but will need to pause until this is fixed.
Please let me know when it is fixed, thanks! (21.3 KB)



Thank you for providing your expected Excel file and your desired JSON data file (after processing). We have logged the archives with the tickets. This will help us to evaluate and investigate the issue and support your needs. Once we have an update on any of the logged tickets, we will notify you here.

@kkolisnichenko (7.9 KB)

The above attched file is generated by inner hot fix 24.7.1 with the following codes:

JsonLoadOptions loadOptions = new JsonLoadOptions();
loadOptions.KeptSchema = true;

Workbook workbook = new Workbook(dir + "initial.json", loadOptions);

workbook.Save(dir + "dest.xlsx");
//workbook =new Workbook(dir + "dest.xlsx");
workbook.Save(dir + "dest.json", new JsonSaveOptions()
    ExportNestedStructure = true,
    SkipEmptyRows = true,
  //  AlwaysExportAsJsonObject = true

If we open xlsx file, we can not know the original JSON Schema.
So in order to support your need, would you like to provode a sample JSON to help convering to original JSON?
If yes, we will add JsonSaveOpions.Schemas[] property to accept it.

hi @simon.zhao
sure, it was in the zip file I provided earlier but I am attaching it again (749 Bytes)

I also want to let you know that my full use case is exporting different schemas per sheet:
so let’s say I have 10 objects of type1 and 5 objects of type2
and I wrote the code to group these objects by type, so that I save 10 objects of type1 into the sheet “1” and then 5 objects pf type2 into the sheet “2”
will it be possible to provide multiple JSON schemas so that when I read from xlsx file I’ll be able to resolve each sheet?

let me know if you need a code example for this

We can support a worksheet contains one json file. Each element of Array JsonSaveOpions.Schemas[] is corresponds to each sheet. But we can not support convert the sheet to json if the sheet contains multi json files .

But we can not support convert the sheet to json if the sheet contains multi json files .

you mean here multiple schemas per sheet? if so then it’s okay

We can support a worksheet contains one json file.

basically I need one schema per sheet and I think that’s what you mentioned here^

Thanks for your confirmation.
We will support one schema per sheet later.

hi guys!
Can you share that hotfix 24.7.1 version with us so we can continue our evaluation?



We do not provide interim versions of hotfixes in normal support forums here. Both tickets are resolved, and fixes for the issues will be included in our upcoming release (Aspose.Cells v24.8) that we plan to release in the first half of August 2024. You will be notified when the next version is released.

By the way, you may consider purchasing Paid support to get a quick fix for the issues for your needs.

1 Like

The issues you have found earlier (filed as CELLSNET-56240,CELLSNET-56241) have been fixed in this update. This message was posted using Bugs notification tool by johnson.shi

hello guys!
could you please share an example of how I should provide a JSON schema per sheet when I read from xlsx?
I have a Newtonsoft.Json.Schema.JSchema of a type I want to read, I then serialized it using JsonConvert.SerializeObject and then I passed it here and it didn’t work:

workbook.Save (jsonStream, new JsonSaveOptions ()
    Schemas = schemas.ToArray ()

looks like I did smth wrong, greatly appreciate any help, thanks!

Please set a simple json file with all structs as the schema.

thanks, could you share an example of a schema, please?
so we can align

@kkolisnichenko (741 Bytes)

Please check the following codes:

  public void CellsNet56241()
      JsonLoadOptions loadOptions = new JsonLoadOptions();
      loadOptions.KeptSchema = true;

      Workbook workbook = new Workbook(Constants.sourcePath + "CELLSNET56240.json", loadOptions);

      workbook.Save(Constants.destPath + "CellsNet56241.xlsx");
        workbook = new Workbook(Constants.destPath + "CellsNet56241.xlsx");
      workbook.Save(Constants.destPath + "CELLSNET56240.json", new JsonSaveOptions()

          ExportNestedStructure = true,
          SkipEmptyRows = true,
            Schemas = new string[] { File.ReadAllText(Constants.sourcePath + "CELLSNET56240.json") }
          //  AlwaysExportAsJsonObject = true


After carefully looking into Jschema, I think the current implement is wrong.
I will look into how to support such schema:

JSchema schema = JSchema.Parse(@"{
  'type': 'object',
  'properties': {
    'name': {'type':'string'},
    'roles': {'type': 'array'}

Could you generate schema as the following:

JSchemaGenerator generator = new JSchemaGenerator();
JSchema schema1 = generator.Generate(typeof(YourRootClass));
File.WriteAllText(dir + "my.json", schema1.ToString());

It will help us test this issue.

Please try the latest version v24.9

One line further down contains "shape". Quote it in full.

~~~
## Conformers of C[P@](CS(C)(=O)=O)n1nnnc1S(C)(=O)=O (computed, gas phase, atoms numbered as in the SMILES, hydrogens last, machine-learned potential, ±0.1 kcal/mol)

| conformer | shape | energy above the lowest (kcal/mol) |
| --- | --- | --- |
| 1 | C1-P2-C3-S4 94°; P2-C3-S4-C5 74°; C1-P2-N8-N9 16°; N11-C12-S13-C14 9° | 0.00 |
| 2 | C1-P2-C3-S4 -155°; P2-C3-S4-C5 -46°; C1-P2-N8-N9 -137°; N11-C12-S13-C14 -46° | 1.61 |
| 3 | C1-P2-C3-S4 93°; P2-C3-S4-C5 76°; C1-P2-N8-N9 8°; N11-C12-S13-C14 -98° | 1.95 |
~~~

| conformer | shape | energy above the lowest (kcal/mol) |